With deep concern, the Supreme Spiritual Council received the news from the Diocesan Council of the Canadian Diocese of the Armenian Church, that the Catholicosate of the Great House of Cilicia has brought to its painful conclusion, the process of the establishment of a parallel administrative structure within the region of the Canadian Armenian Diocese, canonically comprised as part of the Pontificate of All Armenians, in spite of the fraternal exhortations made by the Catholicos of All Armenians and the Supreme Spiritual Council. 

This move has neither justifiable explanation nor foundation whatsoever, from ecclesiological or hierarchical perspectives, or within the context of the unspoiled preservation of the spiritual unanimity of the Armenian people. The issue is more than the establishment of one more un-canonical diocese. It is the confirmation that the Catholicosate of the Great House of Cilicia, is not ready to reconsider its divisive spirit adopted in 1956, and in accord with the Mother See of Holy Etchmiadzin, to reestablish the canonical status within the Armenian Church. In spite of its assurances of being dedicated to the motto "One Nation, One Homeland, and One Church", the Catholicosate of the Great House of Cilicia, with "new reorganizations" is attempting to persistently expand and to solidify the dioceses it seized with political motivations, from the Catholicosate of All Armenians during the years of the cold war, deepening the division within the Armenian Church, and jeopardizing the improved relations which began in 1988 with the Mother See. 

The Catholicosate of the Great House of Cilicia does not desire to see the changed circumstances prevailing in this present world or the imperatives conditioned by the reality of the independence of the Homeland, nor does it value the spirit of the new era, which proposes the demand to reestablish and keep unspoiled the unity of the Armenian Church and Nation. 

Any attempt to breach the unanimity and unity of our people dispersed throughout the world, which is the supreme and timeless goal of the Armenian Church, will face the firm resolve of the Mother See of Holy Etchmiadzin to keep that unity unspoiled and unshaken. 

(numbers from a calculation from elsewhere)
____________
A relaxed molecule: calculated positions (Å); atoms in the order of the SMILES, hydrogens last

CCC(=O)/C=C\c1ccc(N)cc1

atom x y z
C1 -2.301 -3.823 -1.357
C2 -2.317 -2.975 -0.101
C3 -1.344 -1.812 -0.151
O4 -0.643 -1.634 -1.132
C5 -1.351 -0.971 1.059
C6 -0.653 0.138 1.405
C7 0.369 0.966 0.781
C8 0.826 2.059 1.535
C9 1.793 2.925 1.061
C10 2.346 2.729 -0.207
N11 3.358 3.557 -0.676
C12 1.903 1.643 -0.969
C13 0.935 0.778 -0.490
H14 -3.011 -4.643 -1.275
H15 -1.310 -4.236 -1.530
H16 -2.559 -3.225 -2.228
H17 -3.313 -2.563 0.088
H18 -2.075 -3.570 0.784
H19 -2.054 -1.317 1.809
H20 -0.914 0.508 2.392
H21 0.409 2.229 2.520
H22 2.127 3.755 1.670
H23 3.457 3.583 -1.676
H24 3.384 4.474 -0.266
H25 2.329 1.475 -1.950
H26 0.606 -0.050 -1.094

Bonds of each atom but hydrogen, with their lengths:
C1: C2 1.516, H14 1.088, H15 1.087, H16 1.088
C2: C1 1.516, C3 1.517, H17 1.094, H18 1.094
C3: C2 1.517, O4 1.219, C5 1.474
O4: C3 1.219
C5: C3 1.474, C6 1.355, H19 1.085
C6: C5 1.355, C7 1.456, H20 1.086
C7: C6 1.456, C8 1.404, C13 1.404
C8: C7 1.404, C9 1.382, H21 1.083
C9: C8 1.382, C10 1.397, H22 1.082
C10: C9 1.397, N11 1.389, C12 1.399
N11: C10 1.389, H23 1.005, H24 1.005
C12: C10 1.399, C13 1.384, H25 1.083
C13: C7 1.404, C12 1.384, H26 1.076

Double bonds: C3=O4, C5=C6
Aromatic bonds: C7:C8, C7:C13, C8:C9, C9:C10, C10:C12, C12:C13

C5=C6 Z: C3 and C7 on the same side
____________

Holy Etchmiadzin appeals to all faithful children of Canada and all seized dioceses of the Mother See, stating that her paternal love towards all is unchangeable, because regardless of under what guise and despite references to "the will of the people", (a transparent old device used to attempt to justify such measures), undoubtedly no nation has the desire to be in dissention. 

The Mother See once again fraternally calls on the Catholicosate of Cilicia to sound judgment, welcoming every step directed to overcoming the discord and the reestablishment of the canonical status within the Armenian Church, and invites her children to be zealous and unified on the road of the settlement of disunity - a rift born from the dictates of difficult times, and in effect for half a century. "Primacy of Love" - here is the mystery of the supremacy of the Mother See, as it was yesterday, as it is today, and forever. 

Supreme Spiritual Council
Catholicosate of All Armenians